~~~
Crystal structures (calculated, ±1.2 kcal/mol per atom)

### Ba2Nd2Si4O13
Space group P-1 (No. 2), 42 atoms in the conventional cell
Cell: a = 6.624 Å, b = 8.876 Å, c = 10.038 Å, α = 86.38 °, β = 73.46 °, γ = 86.27 °
Ba ×2 at 0.2738 0.1690 0.4430
Ba ×2 at 0.7468 0.6730 0.9237
Nd ×2 at 0.1937 0.8789 0.1011
Nd ×2 at 0.3107 0.6081 0.3959
Si ×2 at 0.1060 0.4390 0.6879
Si ×2 at 0.3016 0.6219 0.8461
Si ×2 at 0.8232 0.1134 0.3238
Si ×2 at 0.3888 0.0682 0.8231
O ×2 at 0.1675 0.7742 0.8135
O ×2 at 0.8391 0.9040 0.0636
O ×2 at 0.8503 0.5166 0.1639
O ×2 at 0.5303 0.6046 0.7393
O ×2 at 0.0553 0.0386 0.2975
O ×2 at 0.6540 0.9822 0.3220
O ×2 at 0.0278 0.4241 0.3677
O ×2 at 0.3058 0.6290 0.0039
O ×2 at 0.3326 0.4132 0.5743
O ×2 at 0.5270 0.2162 0.7971
O ×2 at 0.7172 0.1837 0.4706
O ×2 at 0.4830 0.0714 0.1205
O ×2 at 0.9705 0.2903 0.7075
Volume 282.0 Å³ per formula unit, formation energy -1695 kcal/mol

---

### BaMn2O5
Space group C2/m (No. 12), 16 atoms in the conventional cell
Cell: a = 11.869 Å, b = 3.901 Å, c = 3.860 Å, β = 90.78 °
Ba ×2 at 0.0000 0.0000 0.5000
Mn ×4 at 0.6631 0.0000 0.0359
O ×2 at 0.5000 0.0000 0.0000
O ×4 at 0.8223 0.0000 0.0106
O ×4 at 0.6546 0.0000 0.4874
Volume 89.4 Å³ per formula unit, formation energy -386 kcal/mol

---

### MgSi2
Space group Cm (No. 8), 24 atoms in the conventional cell
Cell: a = 10.206 Å, b = 3.634 Å, c = 12.015 Å, β = 101.03 °
Mg ×2 at 0.4829 0.0000 0.8360
Mg ×2 at 0.8473 0.5000 0.1559
Mg ×2 at 0.4664 0.0000 0.4004
Mg ×2 at 0.5721 0.5000 0.6235
Si ×2 at 0.6129 0.0000 0.1189
Si ×2 at 0.7099 0.5000 0.8470
Si ×2 at 0.7993 0.0000 0.7004
Si ×2 at 0.6790 0.5000 0.4160
Si ×2 at 0.7542 0.0000 0.9787
Si ×2 at 0.4896 0.5000 0.0297
Si ×2 at 0.7408 0.0000 0.3085
Si ×2 at 0.8495 0.5000 0.5853
Volume 54.7 Å³ per formula unit, formation energy 10 kcal/mol


CsCoTiOF5
Space group Pnma (No. 62), 36 atoms in the conventional cell
Cell: a = 7.383 Å, b = 7.279 Å, c = 10.384 Å
Cs ×4; neighbours 15 F at 3.14–3.81 Å, 3 O at 3.38–3.73 Å
Ti ×4; neighbours 2 O at 1.69–2.14 Å, 4 F at 1.92 Å
Co ×4; neighbours 6 F at 1.98–2.05 Å
O ×4; neighbours 2 Ti at 1.69–2.14 Å, 3 Cs at 3.38–3.73 Å
F ×4; neighbours 2 Co at 1.98 Å, 3 Cs at 3.14–3.77 Å
F ×8; neighbours 1 Ti at 1.93 Å, 1 Co at 2.05 Å, 3 Cs at 3.14–3.81 Å
F ×8; neighbours 1 Ti at 1.92 Å, 1 Co at 2.04 Å, 3 Cs at 3.16–3.76 Å
Volume 139.5 Å³ per formula unit, formation energy -633 kcal/mol

Ce2RuCo3Ge4
Space group P-4m2 (No. 115), 10 atoms in the conventional cell
Cell: a = 4.095 Å, c = 10.127 Å
Ce ×2; neighbours 10 Ge at 3.18–3.80 Å, 6 Co at 3.23–3.28 Å, 2 Ru at 3.28 Å, 4 Ce at 4.10 Å
Co ×1; neighbours 4 Ge at 2.36 Å, 4 Co at 2.90 Å, 4 Ce at 3.23 Å
Co ×1; neighbours 4 Ge at 2.39 Å, 4 Ru at 2.90 Å, 4 Ce at 3.28 Å
Co ×1; neighbours 4 Ge at 2.36 Å, 4 Co at 2.90 Å, 4 Ce at 3.23 Å
Ge ×2; neighbours 2 Ru at 2.39 Å, 2 Co at 2.39 Å, 1 Ge at 2.65 Å, 5 Ce at 3.19–3.80 Å
Ge ×2; neighbours 4 Co at 2.36 Å, 1 Ge at 2.65 Å, 5 Ce at 3.18–3.67 Å
Ru ×1; neighbours 4 Ge at 2.39 Å, 4 Co at 2.90 Å, 4 Ce at 3.28 Å
Volume 169.8 Å³ per formula unit, formation energy -164 kcal/mol

K3NaTh2O6
Space group C2/c (No. 15), 48 atoms in the conventional cell
Cell: a = 6.261 Å, b = 10.853 Å, c = 12.551 Å, β = 99.55 °
K ×4; neighbours 6 O at 2.67–2.90 Å
K ×8; neighbours 6 O at 2.73–2.91 Å
Na ×4; neighbours 6 O at 2.59–2.61 Å
Th ×4; neighbours 6 O at 2.33 Å
Th ×4; neighbours 6 O at 2.33 Å
O ×8; neighbours 2 Th at 2.33 Å, 1 Na at 2.60 Å, 3 K at 2.73–2.91 Å
~~~

One line further up contains "0.8473 0.5000". Quote it in full.

Mg ×2 at 0.8473 0.5000 0.1559